Autosave Sequence

Autosave Sequences are used to acquire long series of exposures. Typical uses include:

Sequences are configured using the Autosave Setup dialog box, which is activated using the Autosave button on the Expose Tab. Autosave Setup is a floating window, which can be left open at all times if desired; however, settings are not entered until you click the Apply or OK button.

Basic Setup

A basic sequence requires three things: a place to put the images, a name to give them, and at least one Slot.

The Autosave Filename determines the name of the files that are saved. A suffix is automatically added to the end of the filename; for example, the tenth image of Messier 27 might be named The Autosave Filename can be set to automatically retrieve the object name from the Observatory Control Window, using the arrow menu button attached to the edit box.

The destination for the images can be set using the Options menu on either the Autosave Setup dialog or the Expose tab. The command brings up a browse window you can use to select the folder.

Note: MaxIm DL automatically scans the target folder and identifies possible filename conflicts.  If it finds potential conflicts it avoids them by starting at a sequence number higher than any existing file in the folder. As a result there is no chance of overwriting an existing file, and there is no need to manually manage the sequence numbers.

The exposures themselves are defined using Slots. Each Slot includes one set of exposure settings, which can be repeated as many times as desired. To take a sequence of identical shots, you would enable the first slot by clicking the "1" slot button. The fields are configured as follows:

Additional slots can be accessed using the scroll bar at right.

Once you have defined your slots, you may want to return to the Expose Tab to save your settings in a Preset. Be sure to click Apply or OK before saving your settings.


Camera sensors are not perfect. A common problem is "hot pixels" that have much higher dark current than the surrounding pixels. Hot pixels also have significantly more noise, as the random noise goes up as the square root of the number of electrons. Even after dark subtraction and stacking these hot pixels will still show up because of their higher noise.

Dithering is a simple technique to eliminate the hot pixel problem. If you move the telescope slightly for each exposure, the hot pixel will fall on a different position in the sky. When the images are realigned for stacking, the hot pixel will appear in a slightly different place in each frame. Now during stacking you can use a technique such a Sigma Clip or SD Mask to almost completely eliminate the influence of the hot pixel, as those algorithms will recognize the "out of place" hot pixel and remove it. For more information on these algorithms please see the Stack command.

There are three modes for dithering; two are configured here. If you are autoguiding, select Dither Via Guider; the autoguider guide point will be repositioned slightly between each exposure. This will move the image slightly across the main sensor.

If you are not autoguiding but have a telescope connected to the Observatory Control Window, select Dither Via Mount. This will command a small GO TO operation between each exposure.

Dither will move the telescope only a small distance each time, and on average does not move it at all, since it dithers around the initial position. The amount of movement is controlled by Max Deviation (pixels).

Some telescopes have stiction problems on the declination axis.  To avoid triggering stiction cycles, it may be useful to dither in one direction only.  The second drop list allows you to dither via X & Y, X only, or Y only.  If you are using Via Mount then Y is the declination axis.  If you are using Via Guider then Y is usually the declination axis, but this may vary depending on your selected method of sending the guider commands to the telescope.

If you are using an AO device, dither is configured through the AO control window. Please refer to SBIG AO Control or Starlight Xpress AO Control as appropriate.


A mosaic specification defines the number and spacing of the individual image "tiles", and a position on the sky about which the images are taken, that will ultimately be combined to create a wide-field image. The overall mosaic is always in the shape of a rectangle, although you can terminate image acquisition early or begin it late to modify the shape. Since the final mosaic itself is assembled using the interactive Mosaic command, you also have the freedom to exclude certain parts or include other adjoining areas

The size of an individual tile is defined by your optical configuration (effective focal length) and the physical dimensions of your CCD camera array. You must determine this reasonably accurately before you can properly configure a mosaic specification; the Pixel Scale Editor available from the Spatial Calibration area of the Information Window is a helpful tool in this regard.

Next comes a data listing. The page continues afterwards.
<<<
Crystal structure (calculated, ±0.03 eV per atom)

CaPrNbVO6
Space group F-43m (No. 216), 40 atoms in the conventional cell
Cell: a = 7.839 Å
Ca ×4 at 0.7500 0.7500 0.2500; neighbours 12 O at 2.77 Å
Pr ×4 at 0.7500 0.7500 0.7500; neighbours 12 O at 2.77 Å
Nb ×4 at 0.5000 0.5000 0.0000; neighbours 6 O at 1.96 Å
V ×4 at 0.5000 0.0000 0.0000; neighbours 6 O at 1.96 Å
O ×24 at 0.7505 0.5000 0.0000; neighbours 1 V at 1.96 Å, 1 Nb at 1.96 Å, 2 Ca at 2.77 Å, 2 Pr at 2.77 Å
Volume 120.4 Å³ per formula unit, formation energy -30.49 eV per formula unit

* * *

## Relaxed crystal structures (computed, from a machine-learned potential, ±0.05 eV per atom)

CsAlVH2P2O10
Space group P2_1/c (No. 14), 68 atoms in the conventional cell
Cell: a = 7.967 Å, b = 8.062 Å, c = 14.044 Å, β = 105.76 °
Cs ×4 at 0.8289 0.9638 0.7098; neighbours 13 O at 3.09–3.95 Å
Al ×4 at 0.7859 0.9649 0.0315; neighbours 4 O at 1.72–1.75 Å
V ×4 at 0.2892 0.9473 0.6405; neighbours 6 O at 1.59–2.39 Å
P ×4 at 0.0069 0.2224 0.5412; neighbours 4 O at 1.51–1.55 Å
P ×4 at 0.5010 0.1053 0.8546; neighbours 4 O at 1.51–1.55 Å
H ×4 at 0.4815 0.2189 0.6023; neighbours 1 O at 0.96 Å
H ×4 at 0.4744 0.1457 0.4985; neighbours 1 O at 0.97 Å
O ×4 at 0.1042 0.2759 0.4646; neighbours 1 P at 1.55 Å, 1 Al at 1.75 Å, 1 Cs at 3.27 Å
O ×4 at 0.9419 0.3845 0.5786; neighbours 1 P at 1.55 Å, 1 Al at 1.74 Å, 1 Cs at 3.10 Å
O ×4 at 0.8522 0.1125 0.4950; neighbours 1 P at 1.51 Å, 1 V at 1.99 Å, 1 Cs at 3.30 Å
O ×4 at 0.1321 0.1442 0.6313; neighbours 1 P at 1.52 Å, 1 V at 2.00 Å, 2 Cs at 3.26–3.37 Å
O ×4 at 0.4587 0.1193 0.5632; neighbours 2 H at 0.96 Å, 1 V at 2.39 Å, 2 Cs at 3.35–3.95 Å
O ×4 at 0.4755 0.7896 0.6205; neighbours 1 P at 1.53 Å, 1 V at 2.03 Å, 1 Cs at 3.09 Å
O ×4 at 0.2076 0.8284 0.7070; neighbours 1 V at 1.59 Å, 2 Cs at 3.21 Å
O ×4 at 0.6643 0.0066 0.9108; neighbours 1 P at 1.55 Å, 1 Al at 1.74 Å, 1 Cs at 3.44 Å
O ×4 at 0.3465 0.0440 0.8904; neighbours 1 P at 1.53 Å, 1 Al at 1.72 Å, 1 Cs at 3.78 Å
O ×4 at 0.4688 0.0695 0.7457; neighbours 1 P at 1.51 Å, 1 V at 2.01 Å, 1 Cs at 3.16 Å
Volume 217.0 Å³ per formula unit, formation energy -42.58 eV per formula unit

CsAlH24Se2O20
Space group Pa-3 (No. 205), 192 atoms in the conventional cell
Cell: a = 12.476 Å
Cs ×4 at 0.0000 0.5000 0.5000; neighbours 12 O at 3.19–3.78 Å
Al ×4 at 0.5000 0.0000 0.0000; neighbours 6 O at 1.88 Å
H ×24 at 0.2000 0.5246 0.9512; neighbours 1 O at 1.00 Å
H ×24 at 0.1870 0.5309 0.0785; neighbours 1 O at 0.99 Å
H ×24 at 0.1194 0.6666 0.7164; neighbours 1 O at 0.97 Å
H ×24 at 0.0018 0.7010 0.7245; neighbours 1 O at 0.98 Å
Se ×8 at 0.8143 0.6857 0.3143; neighbours 4 O at 1.64 Å
O ×24 at 0.0469 0.6386 0.7098; neighbours 2 H at 0.97 Å, 1 Cs at 3.19 Å
O ×24 at 0.6496 0.5113 0.4882; neighbours 2 H at 0.99 Å, 1 Al at 1.88 Å
O ×24 at 0.3187 0.7659 0.5638; neighbours 1 Se at 1.64 Å, 1 Cs at 3.78 Å
O ×8 at 0.7385 0.7385 0.7385; neighbours 1 Se at 1.64 Å
Volume 485.5 Å³ per formula unit, formation energy -60.55 eV per formula unit

* * *

Relaxed crystal structure (calculated, from a machine-learned potential, ±3 kJ/mol per atom)

CuN2O6
Space group Pmn2_1 (No. 31), 36 atoms in the conventional cell
Cell: a = 11.016 Å, b = 5.015 Å, c = 8.175 Å
Cu ×4 at 0.7491 0.2651 0.2467; neighbours 5 O at 1.95–2.33 Å
N ×2 at 0.5000 0.2635 0.2978; neighbours 3 O at 1.22–1.27 Å
N ×4 at 0.7927 0.7268 0.4132; neighbours 3 O at 1.23–1.27 Å
N ×2 at 0.5000 0.7294 0.7096; neighbours 3 O at 1.21–1.27 Å
>>>
(end of the data)

To set up the mosaic, click the Mosaic Setup button.

The Mosaic Geometry is defined as a rectangle of W tiles wide by H tiles high, with the tiles separated by Spacing (arc min). The spacings across and down the mosaic are independently specified in order to accommodate cameras with a significantly non-square aspect ratio. Do not set the Spacing values to the actual horizontal and vertical field of view of the camera on your telescope; you must allow sufficient overlap to permit you to accurately align the tiles with each other later on, using star patterns or other features in the area of mutual coverage. For cameras with non-square CCDs, the horizontal and vertical spacings must take into account the camera’s orientation with respect to the grid of RA and declination (camera rotation).

You can specify the pattern in which the mosaic rectangle is built up during image acquisition using the eight possible settings for Direction in conjunction with the Alternating directions check box.  Direction always indicates a pair of directions, the first giving the primary or fastest moving axis as well as its preferred sense, the second the secondary. For example, in the figure above, "East to West, North to South" means that successive tiles will be to the west of the first captured, until the row is complete; then the second row will begin one tile to the south of the first. When Alternating directions is checked, images on even-numbered rows are captured in the direction opposite to odd-numbered rows, minimizing telescope motion and time lost when slewing back across the mosaic.

The position of the mosaic on the sky is specified by either that of the tile at the starting Corner (actually the center of the corner tile) or by the Center of the mosaic as a whole. Having identified which scheme you are going to use by the left-hand radio buttons in the Mosaic Position, you must also either supply a starting RA and Dec, or if the telescope is already properly pointed, select Current telescope position. The former is appropriate if your system is well-aligned and trustworthy, the latter if you have just completed finding and focusing on the object.

Starting tile number is normally set to one (1) in order to capture the entire mosaic. Its range is up to and including the product of the W and H mosaic dimensions. It is updated automatically as each tile's final image is acquired, so that you can resume mosaic capture after an interruption. You can initialize the Starting tile number to the index of any tile in the mosaic, though you must be sure you understand the numbering scheme implied by your selection of Direction and Alternating directions. Setting this control to a tile number other than 1 causes the Continue Mosaic command on the Expose Tab Options menu to be enabled. (Pressing Start instead of Continue Mosaic will reset the tile number to 1 automatically.)

Note also that if a mosaic sequence is aborted part way through a tile, the Starting tile number is incremented as the sequence terminates. Therefore, unless you interrupted the sequence exactly between tiles, i.e., while the telescope is slewing to the next tile, you should decrement the Starting tile number before resuming if you want to be sure of gathering the full complement of sequence exposures at that location.

MaxIm DL records the coordinates of the current tile as TILEXY in the FITS header of every image taken when mosaic capture is enabled. Tile coordinates range from (0,0) at the starting corner to (W-1,H-1) at the diagonally opposite corner, i.e., they depend on scan direction. OBJCTRA and OBJCTDEC can also be used, but are more work for a human to understand.

Set the File naming drop-list to select the desired naming scheme to be applied to images from mosaic tiles. Because the sequence is repeated once for every tile, images from each tile have to be stored with unique names. Three choices are available:

<<<
## Crystal structures (calculated, ±0.7 kcal/mol per atom)

### SrMg30HfO32
Space group P4/mmm (No. 123), 64 atoms in the conventional cell
Cell: a = 8.541 Å, c = 8.535 Å
Sr ×1 at 0.5000 0.5000 0.0000
Hf ×1 at 0.5000 0.5000 0.5000
Mg ×2 at 0.0000 0.5000 0.0000
Mg ×2 at 0.0000 0.5000 0.5000
Mg ×1 at 0.0000 0.0000 0.0000
Mg ×1 at 0.0000 0.0000 0.5000
Mg ×8 at 0.7627 0.5000 0.2498
Mg ×8 at 0.7523 0.0000 0.2504
Mg ×4 at 0.7565 0.7565 0.0000
Mg ×4 at 0.7537 0.7537 0.5000
O ×4 at 0.5000 0.7705 0.0000
O ×4 at 0.5000 0.7605 0.5000
O ×4 at 0.0000 0.7538 0.0000
O ×4 at 0.0000 0.7519 0.5000
O ×8 at 0.7495 0.7495 0.2497
O ×2 at 0.5000 0.5000 0.2648
O ×4 at 0.0000 0.5000 0.2528
O ×2 at 0.0000 0.0000 0.2507
Volume 622.7 Å³ per formula unit, formation energy -4426 kcal/mol
Same arrangement of atoms: Mg30CrSnO32, Mg30CdNbO32, Mg30YFeO32, Mg30HfSnO32

---

### SrMg14HfO16
Space group Pmmm (No. 47), 32 atoms in the conventional cell
Cell: a = 4.377 Å, b = 8.648 Å, c = 8.669 Å
Sr ×1 at 0.5000 0.5000 0.0000
Hf ×1 at 0.5000 0.5000 0.5000
Mg ×1 at 0.5000 0.0000 0.0000
Mg ×1 at 0.5000 0.0000 0.5000
Mg ×2 at 0.0000 0.5000 0.2509
Mg ×2 at 0.0000 0.0000 0.2511
Mg ×2 at 0.0000 0.7623 0.0000
Mg ×2 at 0.0000 0.7564 0.5000
Mg ×4 at 0.5000 0.7636 0.2504
O ×2 at 0.5000 0.7724 0.0000
O ×2 at 0.5000 0.7620 0.5000
O ×4 at 0.0000 0.7514 0.2489
O ×1 at 0.0000 0.5000 0.0000
O ×1 at 0.0000 0.5000 0.5000
O ×1 at 0.0000 0.0000 0.0000
O ×1 at 0.0000 0.0000 0.5000
O ×2 at 0.5000 0.5000 0.2641
O ×2 at 0.5000 0.0000 0.2533
Volume 328.2 Å³ per formula unit, formation energy -2116 kcal/mol

---

### Mg6HfTiO8
Space group Pmm2 (No. 25), 16 atoms in the conventional cell
Cell: a = 4.231 Å, b = 8.632 Å, c = 4.285 Å
Hf ×1 at 0.5000 0.0000 0.5297
Mg ×1 at 0.0000 0.5000 0.9998
Mg ×1 at 0.5000 0.5000 0.5014
Mg ×2 at 0.5000 0.7424 0.0036
Mg ×2 at 0.0000 0.7420 0.4984
Ti ×1 at 0.0000 0.0000 0.9630
O ×2 at 0.0000 0.7389 0.0016
O ×2 at 0.5000 0.7397 0.4995
O ×1 at 0.5000 0.0000 0.0337
O ×1 at 0.5000 0.5000 0.0010
O ×1 at 0.0000 0.0000 0.4651
O ×1 at 0.0000 0.5000 0.5002
Volume 156.5 Å³ per formula unit, formation energy -1033 kcal/mol

---

### Mg14HfVO16
Space group P4/mmm (No. 123), 32 atoms in the conventional cell
Cell: a = 8.497 Å, c = 4.232 Å
Hf ×1 at 0.0000 0.0000 0.0000
Mg ×2 at 0.5000 0.0000 0.0000
Mg ×4 at 0.5000 0.7494 0.5000
Mg ×4 at 0.0000 0.7419 0.5000
Mg ×4 at 0.7474 0.7474 0.0000
V ×1 at 0.5000 0.5000 0.0000
O ×4 at 0.7529 0.5000 0.0000
O ×4 at 0.7371 0.0000 0.0000
O ×4 at 0.7499 0.7499 0.5000
O ×1 at 0.5000 0.5000 0.5000
O ×2 at 0.5000 0.0000 0.5000
O ×1 at 0.0000 0.0000 0.5000
Volume 305.5 Å³ per formula unit, formation energy -2140 kcal/mol
Same arrangement of atoms: NaMg14FeO16, NaMg14CrO16, Mg14TiVO16, Mg14CuCrO16

---

### Mg6HfVO8
Space group P4/mmm (No. 123), 16 atoms in the conventional cell
Cell: a = 4.291 Å, c = 8.627 Å
Hf ×1 at 0.0000 0.0000 0.5000
Mg ×1 at 0.5000 0.5000 0.0000
Mg ×1 at 0.5000 0.5000 0.5000
Mg ×4 at 0.5000 0.0000 0.7577
V ×1 at 0.0000 0.0000 0.0000
O ×2 at 0.0000 0.0000 0.7572
O ×2 at 0.5000 0.5000 0.7515
O ×2 at 0.5000 0.0000 0.0000
O ×2 at 0.5000 0.0000 0.5000
Volume 158.8 Å³ per formula unit, formation energy -994 kcal/mol
Same arrangement of atoms: Mg6CoCuO8, CaMg6CoO8, LiMg6FeO8, CaMg6CdO8

---

### Mg14HfWO16
Space group Pmmm (No. 47), 32 atoms in the conventional cell
Cell: a = 4.256 Å, b = 8.500 Å, c = 8.527 Å
Hf ×1 at 0.5000 0.5000 0.5000
Mg ×1 at 0.5000 0.0000 0.0000
Mg ×1 at 0.5000 0.5000 0.0000
Mg ×2 at 0.0000 0.7615 0.5000
>>>

Once you have configured your mosaic settings, click OK to return to the Autosave Setup dialog. Turn on Capture to enable mosaic capture.

Astrometric Resynchronization

When taking long sequences of unguided images, the telescope will usually slowly drift off target. To prevent this, turn on Astrometric Resynchronization. This uses PinPoint Astrometry to measure the exact position of the most recently captured image. This information is then used to recenter the telescope.

There are several modes:

The Bin 2x2 option will perform a software binning on the image before performing the solve. This does not affect the saved image. Binning may speed up the solve, and it will also make it possible to solve RAW one-shot color images because it will remove the Bayer matrix.

Interval determines how often astrometric resynchronization is performed. If it is set to 1, then it is performed on every frame. If the interval is increased, frames are skipped. Skipping frames will reduce the time lost to calculations and repositioning, but may allow the telescope to drift farther off target before it is reset.

Options menu

The Options menu provides a variety of controls, including:

Pasted in at this point: numbers from a calculation
=====
Crystal structure (calculated, machine-learned potential, ±3 kJ/mol per atom)

### Na12NbO7
Space group R-3 (No. 148), 60 atoms in the conventional cell
Cell: a = 11.895 Å, c = 8.560 Å
Na ×18 at 0.7807 0.6946 0.0157; neighbours 3 O at 2.22–2.64 Å
Na ×18 at 0.7124 0.4864 0.6538; neighbours 3 O at 2.23–2.33 Å
Nb ×3 at 0.6667 0.3333 0.3333; neighbours 6 O at 2.04 Å
O ×18 at 0.7075 0.4904 0.1982; neighbours 1 Nb at 2.04 Å, 5 Na at 2.22–2.64 Å
O ×3 at 0.6667 0.3333 0.8333; neighbours 6 Na at 2.23 Å
Volume 349.7 Å³ per formula unit, formation energy -2905 kJ/mol

---

Crystal structures (±0.03 eV/atom)

### Na8NbO6
Space group P6_3cm (No. 185), 30 atoms in the conventional cell
Cell: a = 6.361 Å, c = 13.133 Å
Na ×6 at 0.6967 0.6967 0.2707
Na ×6 at 0.6058 0.6058 0.6286
Na ×4 at 0.6667 0.3333 0.9087
Nb ×2 at 0.0000 0.0000 0.4842
O ×6 at 0.7114 0.7114 0.4558
O ×4 at 0.6667 0.3333 0.7230
O ×2 at 0.0000 0.0000 0.6283
Volume 230.1 Å³ per formula unit, formation energy -1.771 eV/atom
Same arrangement of atoms: Rb8SnO6, Na8NiO6, Li8SiO6, Na8SnO6

### Na3Nb6O11
Space group P-3m1 (No. 164), 20 atoms in the conventional cell
Cell: a = 6.126 Å, c = 7.911 Å
Na ×1 at 0.0000 0.0000 0.5000
Na ×2 at 0.3333 0.6667 0.5695
Nb ×6 at 0.1577 0.8423 0.1467
O ×6 at 0.1505 0.8495 0.7107
O ×3 at 0.0000 0.5000 0.0000
O ×2 at 0.3333 0.6667 0.2750
Volume 257.1 Å³ per formula unit, formation energy -2.402 eV/atom
Same arrangement of atoms: Mn3Nb6O11

### NaNbO3
Space group Pc (No. 7), 60 atoms in the conventional cell
Cell: a = 23.389 Å, b = 5.454 Å, c = 5.527 Å, β = 90.11 °
Na ×2 at 0.7524 0.7549 0.0035
Na ×2 at 0.2525 0.7446 0.0001
Na ×2 at 0.9179 0.2452 0.5327
Na ×2 at 0.5866 0.7537 0.0214
Na ×2 at 0.4191 0.2603 0.4553
Na ×2 at 0.0857 0.7393 0.9615
Nb ×2 at 0.0037 0.7593 0.4821
Nb ×2 at 0.5028 0.2488 0.9755
Nb ×2 at 0.6696 0.7489 0.5199
Nb ×2 at 0.8369 0.2587 0.0281
Nb ×2 at 0.1698 0.7522 0.4802
Nb ×2 at 0.3367 0.2405 0.9748
O ×2 at 0.7484 0.8151 0.5078
O ×2 at 0.2484 0.6833 0.4958
O ×2 at 0.9153 0.3194 0.9925
O ×2 at 0.5814 0.6808 0.4831
O ×2 at 0.4150 0.1785 0.0188
O ×2 at 0.0819 0.8217 0.5251
O ×2 at 0.9862 0.9595 0.7956
O ×2 at 0.5098 0.0437 0.2957
O ×2 at 0.4855 0.5387 0.2168
O ×2 at 0.0105 0.4602 0.7211
O ×2 at 0.6531 0.9653 0.7765
O ×2 at 0.8429 0.0366 0.2880
O ×2 at 0.1527 0.5385 0.2227
O ×2 at 0.3433 0.4622 0.7164
O ×2 at 0.3199 0.9616 0.7869
O ×2 at 0.1761 0.0439 0.3015
O ×2 at 0.8204 0.5380 0.2176
O ×2 at 0.6755 0.4581 0.7029
Volume 58.8 Å³ per formula unit, formation energy -2.721 eV/atom

### NaNbO2
Space group P6_3/mmc (No. 194), 8 atoms in the conventional cell
Cell: a = 2.945 Å, c = 11.471 Å
Na ×2 at 0.0000 0.0000 0.0000
Nb ×2 at 0.3333 0.6667 0.7500
O ×4 at 0.3333 0.6667 0.3631
Volume 43.1 Å³ per formula unit, formation energy -2.474 eV/atom

### NaNb4P6O24
Space group P1 (No. 1), 35 atoms in the conventional cell
Cell: a = 8.739 Å, b = 8.753 Å, c = 8.861 Å, α = 60.45 °, β = 60.78 °, γ = 60.06 °
Na ×1 at 0.5014 0.4951 0.5018
Nb ×1 at 0.3547 0.3578 0.9340
Nb ×1 at 0.8575 0.8614 0.4224
Nb ×1 at 0.6447 0.6415 0.0677
Nb ×1 at 0.1398 0.1420 0.5768
P ×1 at 0.2541 0.5361 0.2499
P ×1 at 0.5304 0.9588 0.2538
P ×1 at 0.9606 0.2534 0.2507
P ×1 at 0.4652 0.0413 0.7461
P ×1 at 0.0382 0.7499 0.7491
P ×1 at 0.7497 0.4617 0.7494
O ×1 at 0.5067 0.1175 0.0776
O ×1 at 0.1163 0.3074 0.0775
O ×1 at 0.3036 0.5094 0.0718
O ×1 at 0.7779 0.6312 0.5853
O ×1 at 0.6331 0.0211 0.5775
O ×1 at 0.0006 0.7829 0.5826
O ×1 at 0.4926 0.8766 0.9196
O ×1 at 0.8799 0.7081 0.9244
=====
Back to the piece.

Additional Features

Delay First adds a delay before the first exposure is taken. This can be used to delay the first exposure in a sequence; for example, to allow you time to start manually guiding.

Delay Between adds a delay between each exposure in the sequence. When autoguiding a minimum delay of 5 seconds is always present, regardless of this setting, to try and ensure that the guider is stabilized between exposures. If you have a very low guider aggressiveness and long camera readout time, you may need to increase the delay beyond 5 seconds (the greater of 5 seconds or the Delay between value is used). When the autoguider is not running there is no minimum delay.

Est. Duration calculates the estimated time required to shoot the defined sequence. It displays the results in hours, minutes, and seconds. This is not a precise estimate, due to various factors, but should give you a good idea of the time required. The options menu (arrow) at the right side of the field lets you improve the accuracy of the estimate. The options are:

Note that these values merely improve the estimate of the time required for the sequence. Setting this up is not required for correct operation of the autosave sequences.